Doctors were able to diagnose a baby with an incredibly rare condition after a mum noticed that her newborn looked nothing like her.
Mum Hannah Doyle, 36, says that her 'mother's instinct' told her something was wrong when she held her baby boy Zander.
He didn't look like her or his dad, and had particularly swollen eyes.
After further investigation, Zander was diagnosed with Chromosome Deletion Syndrome, a rare condition that means he has a loss of chromosomes.
Hannah hasn't been able to find anyone who has the same condition yet, so it's not yet known how this condition will affect him in the future.
"When I held him to do skin-to-skin contact, he was just different to my other babies and I instantly knew there was something different," she said.
=====
One bond to hydrogen stretched or pressed: computed positions (Å) and forces (eV/Å, ±0.009); atoms in the order of the SMILES, hydrogens last

| molecule | bond | relaxed length (Å) | length (Å) | force on H, away from its neighbour (eV/Å) | energy above the relaxed shape (eV) |
| --- | --- | --- | --- | --- | --- |
| CO[C@H]1CC[C@@H]([N+](=O)[O-])C1=O | C4–H17 | 1.092 | 0.960 | 6.338 | 0.365 |

CO[C@H]1CC[C@@H]([N+](=O)[O-])C1=O

C1: at (-1.037, 1.602, -1.809); force (0.009, -0.020, 0.002)
O2: at (-1.071, 1.194, -0.449); force (0.015, 0.015, -0.043)
C3: at (0.200, 1.154, 0.165); force (-0.112, -0.052, -0.019)
C4: at (-0.012, 0.701, 1.596); force (-4.988, -1.021, -3.225)
C5: at (-0.261, -0.811, 1.470); force (-0.089, 0.015, -0.058)
C6: at (0.787, -1.241, 0.450); force (-0.004, -0.001, -0.002)
N7: at (0.373, -2.415, -0.366); force (0.065, -0.043, 0.021)
O8: at (1.020, -3.443, -0.245); force (-0.022, 0.033, -0.009)
O9: at (-0.593, -2.262, -1.095); force (-0.037, 0.002, -0.018)
C10: at (0.988, -0.008, -0.450); force (0.019, 0.011, -0.039)
O11: at (1.644, 0.010, -1.456); force (-0.024, -0.007, 0.028)
H12: at (-0.533, 0.867, -2.437); force (-0.007, 0.006, 0.003)
H13: at (-0.528, 2.564, -1.909); force (0.001, 0.014, 0.003)
H14: at (-2.071, 1.701, -2.122); force (-0.003, 0.000, -0.002)
H15: at (0.729, 2.103, 0.046); force (0.011, 0.014, 0.004)
H16: at (-0.845, 1.226, 2.057); force (-0.083, -0.031, -0.072)
H17: at (0.781, 0.872, 2.109); force (5.231, 1.105, 3.404)
H18: at (-1.251, -0.982, 1.054); force (0.006, -0.026, 0.001)
H19: at (-0.166, -1.343, 2.412); force (0.007, -0.006, 0.017)
H20: at (1.736, -1.510, 0.907); force (0.005, -0.005, 0.002)
=====
-- end --
"When I looked at his eyes, they were very swollen and did look a bit almond like.
"I do believe to this day that it was him telling me, because his eyes look totally different now.
"Now he does look very much like his dad but when he was first born he did look very different."
Hannah first became worried about her baby boy when she was just 26 weeks pregnant and was told that Zander had two holes in his heart.
But she was still 'very shocked' when she got his diagnosis.
The mum, who is separated from Zander's father, said: "I was very shocked because I think I had always known that it was a possibility.
"It was a shock and it felt really daunting and really scary because your mind goes into overload and you just start thinking the worst.
Next comes simulation data. The article continues afterwards.
Distorted molecules: calculated forces (meV/Å, ±9) and positions (Å); atoms in the order of the SMILES, hydrogens last

# O=C(O)/C=N\C(=O)CCc1ccccc1

Energy above the relaxed shape: 5077 meV

atom  Fx (meV/Å)  Fy (meV/Å)  Fz (meV/Å)  x (Å)   y (Å)   z (Å)
O1    -1913       835         -2324       1.891   -2.578  2.016
C2    356         -5214       6697        0.881   -2.068  1.480
O3    797         3110        -2375       0.778   -0.886  1.090
C4    12436       -4340       6538        -0.594  -2.663  1.884
N5    -9717       1111        -5859       -1.450  -2.442  1.173
C6    -2406       3377        -3752       -1.437  -1.676  0.079
O7    94          -14         2091        -1.173  -2.045  -1.066
C8    1120        -3116       1441        -2.150  -0.160  0.308
C9    -5779       1138        -2320       -1.719  0.767   -0.801
C10   507         1835        1039        -0.310  1.113   -0.865
C11   -120        -1044       590         0.115   2.153   -0.001
C12   -5383       2299        3293        1.518   2.405   0.175
C13   8639        -2885       -5473       2.315   1.815   -0.637
C14   -3233       -1792       1386        1.966   0.955   -1.722
C15   1071        -817        -3403       0.584   0.486   -1.696
H16   -145        908         -94         1.700   -0.656  0.877
H17   -838        2167        -1120       -0.451  -3.558  2.654
H18   -1053       311         -922        -1.663  0.084   1.302
H19   1890        662         -160        -3.281  -0.383  0.404
H20   2158        -2921       -672        -2.443  1.834   -0.616
H21   1695        1456        2779        -2.213  0.272   -1.862
H22   1332        79          -473        -0.722  2.548   0.634
H23   188         43          -263        1.819   3.046   0.995
H24   -3629       71          693         3.576   1.948   -0.670
H25   182         877         367         2.630   0.366   -2.364
H26   1749        1865        2295        0.091   -0.284  -2.516

Bond to hydrogen, length, relaxed length, force on H away from its neighbour:
O3–H16 0.974 0.967 98
C4–H17 1.189 1.085 -2457
C8–H18 1.133 1.091 -1194
C8–H19 1.157 1.093 -1989
C9–H20 1.303 1.091 -3687
C9–H21 1.271 1.089 -3546
C11–H22 1.122 1.083 -1233
C12–H23 1.083 1.080 -121
C13–H24 1.268 1.081 -3618
C14–H25 1.095 1.082 -576
C15–H26 1.228 1.080 -3404

# N#CCC[C@H](C#N)C(F)F

Energy above the relaxed shape: 536 meV

atom  Fx (meV/Å)  Fy (meV/Å)  Fz (meV/Å)  x (Å)   y (Å)   z (Å)
N1    11          -24         24          -0.448  3.198   -0.628
C2    -13         17          -61         -0.030  2.440   0.138
C3    70          -132        148         0.489   1.422   1.053
C4    1219        -2263       2297        0.805   0.122   0.313
C5    97          -134        152         -0.432  -0.472  -0.368
C6    -2          8           -4          -1.462  -0.812  0.616
N7    -2          2           -3          -2.255  -1.067  1.418
C8    57          -44         26          -0.084  -1.706  -1.189
F9    -14         4           14          0.782   -1.348  -2.166
F10   -43         3           -51         0.538   -2.623  -0.411
H11   -13         -6          -9          1.389   1.808   1.529
H12   3           4           -5          -0.250  1.252   1.836
H13   83          -119        99          1.560   0.303   -0.450
H14   -1468       2651        -2622       1.287   -0.743  1.165
H15   20          36          -7          -0.857  0.257   -1.062
H16   -6          -2          2           -0.952  -2.175  -1.647
"It was harder because there wasn't really much explanation to it.
"The cardiologist was the one that told me the initial diagnosis but he couldn't comment on it or anything."
Despite his condition, Zander - now aged 10 weeks - is a 'happy little baby,' though it's now a 'waiting game' to find out how he will be affected in the future.
"That's the hardest thing because with any other medical condition, there's more answers," said Hannah.
"Particularly when I can't find anyone else with the same particular deletion that he's got missing so there's not even anyone else to compare him to.
"It could have no impact on him whatsoever or it could, but the not knowing is hard because you read things and wonder if it will impact him."

The single mum of four is trying to spread awareness of Zander's condition, and has started posting videos on TikTok about Chromosome Deletion Syndrome.
"Sometimes I must admit that as a parent, I think it would have been better to have not known this," she shared.
Unrelated to the text above, numbers from a calculation:
+++
# Bond dissociation enthalpy by substituent (computed, gas phase, 298.15 K, ±2 kJ/mol)

substituent: molecule; product; bond dissociation enthalpy (kJ/mol)
tert-butyl: CC(C)(C)c1ccc2nc(C(C)(C)C)[nH]c2c1; CC(C)(C)c1[c]c2[nH]c(C(C)(C)C)nc2cc1 + [H]; 468
carbamoyl: CC(C)(C)c1nc2ccc(C(N)=O)cc2[nH]1; CC(C)(C)c1nc2ccc(C(N)=O)[c]c2[nH]1 + [H]; 471
H: CC(C)(C)c1nc2ccccc2[nH]1; CC(C)(C)c1nc2ccc[c]c2[nH]1 + [H]; 473
methyl: Cc1ccc2nc(C(C)(C)C)[nH]c2c1; Cc1[c]c2[nH]c(C(C)(C)C)nc2cc1 + [H]; 474
methoxy: COc1ccc2nc(C(C)(C)C)[nH]c2c1; COc1[c]c2[nH]c(C(C)(C)C)nc2cc1 + [H]; 475
mercapto: CC(C)(C)c1nc2ccc(S)cc2[nH]1; CC(C)(C)c1nc2ccc(S)[c]c2[nH]1 + [H]; 475
acetoxy: CC(=O)Oc1ccc2nc(C(C)(C)C)[nH]c2c1; CC(=O)Oc1[c]c2[nH]c(C(C)(C)C)nc2cc1 + [H]; 476
hydroxymethyl: CC(C)(C)c1nc2ccc(CO)cc2[nH]1; CC(C)(C)c1nc2ccc(CO)[c]c2[nH]1 + [H]; 476
bromo: CC(C)(C)c1nc2ccc(Br)cc2[nH]1; CC(C)(C)c1nc2ccc(Br)[c]c2[nH]1 + [H]; 479
chloro: CC(C)(C)c1nc2ccc(Cl)cc2[nH]1; CC(C)(C)c1nc2ccc(Cl)[c]c2[nH]1 + [H]; 481
methylsulfonyl: CC(C)(C)c1nc2ccc(S(C)(=O)=O)cc2[nH]1; CC(C)(C)c1nc2ccc(S(C)(=O)=O)[c]c2[nH]1 + [H]; 482
fluoro: CC(C)(C)c1nc2ccc(F)cc2[nH]1; CC(C)(C)c1nc2ccc(F)[c]c2[nH]1 + [H]; 485

methoxycarbonyl: COC(=O)CCCCCBr; COC(=O)CCCC[CH]Br + [H]; 412
hydroxymethyl: OCCCCCCBr; OCCCCC[CH]Br + [H]; 412
vinyl: C=CCCCCCBr; C=CCCCC[CH]Br + [H]; 412
ethynyl: C#CCCCCCBr; C#CCCCC[CH]Br + [H]; 413
isopropyl: CC(C)CCCCCBr; CC(C)CCCC[CH]Br + [H]; 413
H: CCCCCBr; CCCC[CH]Br + [H]; 413
phenyl: BrCCCCCc1ccccc1; Br[CH]CCCCc1ccccc1 + [H]; 413
mercapto: SCCCCCBr; SCCCC[CH]Br + [H]; 413
bromo: BrCCCCCBr; Br[CH]CCCCBr + [H]; 414
nitro: O=[N+]([O-])CCCCCBr; O=[N+]([O-])CCCC[CH]Br + [H]; 414
benzyl: BrCCCCCCc1ccccc1; Br[CH]CCCCCc1ccccc1 + [H]; 414
acetamido: CC(=O)NCCCCCBr; CC(=O)NCCCC[CH]Br + [H]; 414

bromo: SCCCCCBr; SCCC[CH]CBr + [H]; 402
chloro: SCCCCCCl; SCCC[CH]CCl + [H]; 406
benzyl: SCCCCCCc1ccccc1; SCCC[CH]CCc1ccccc1 + [H]; 409
tert-butyl: CC(C)(C)CCCCCS; CC(C)(C)C[CH]CCCS + [H]; 412
H: CCCCCS; C[CH]CCCS + [H]; 413
methyl: CCCCCCS; CC[CH]CCCS + [H]; 413
formyl: O=CCCCCCS; O=CC[CH]CCCS + [H]; 413
acetamido: CC(=O)NCCCCCS; CC(=O)NC[CH]CCCS + [H]; 414
phenyl: SCCCCCc1ccccc1; SCCC[CH]Cc1ccccc1 + [H]; 414
amino: NCCCCCS; NC[CH]CCCS + [H]; 415
vinyl: C=CCCCCCS; C=CC[CH]CCCS + [H]; 416
ethynyl: C#CCCCCCS; C#CC[CH]CCCS + [H]; 419


# Reaction thermochemistry (calculated, gas phase, 298.15 K, ±0.6 kcal/mol)

reaction                                   heat of reaction (kcal/mol)  Gibbs energy of reaction (kcal/mol)
C=CC1CCC1SC + Br → CSC1CCC1C(C)Br          -20.2                        -9.0
C=CCC1CCC1CO + Br → CC(Br)CC1CCC1CO        -19.8                        -8.9
CC(=O)C1CCC1CF + C#N → CC(O)(C#N)C1CCC1CF  -11.0                        0.9
CC(=O)C1CCC1N + O → CC(O)(O)C1CCC1N        -7.7                         5.5
CC(=O)CC1CCC1 + [H][H] → CC(O)CC1CCC1      -12.8                        -3.6
CC(=O)NC1CCC1 + O → CC(=O)O + NC1CCC1      5.2                          4.4
CC(=O)NC1CCC1F + O → CC(=O)O + NC1CCC1F    4.7                          3.4
CC(C)(C)C1CCC1 + [H][H] → CCC(C)C(C)(C)C   -31.9                        -24.5
+++
(end of the data)
"But I know it's better to know so I can understand him if there is any difficulties so I want to spread awareness so lots of other children are just better understood.
"I think children are so easily labeled and judged for certain behaviours when actually they could be so many more reasons behind that."